Leadership of Canada’s Prime Minister Will Change
Tunnel by Mountain Collapses
Vision #304
Jul 5, 2021, 4:04 PM
Sharlene Reimer
June 29/21 Tues evg.
The date is correct. I had 2 visions June 29/21. I’m finally releasing the second one which I had in the evg. The other was in the am.
I was worshiping the Lord Jesus in the Throne Room. I sang hymns of old and some newer songs of praise. I began to pray and when I came to proclaim Psalm 91, I went up my mountain, navigating the slope on my right and encouraging others with me. I reached the top, saw my eagle, and off we went while I was proclaiming the Psalm. We remained along a mountain range. We came to a particular mountain and my perspective was facing a mountain with a road that curved beside it. The road disappeared because of a tunnel. We went to my right which was one of the entrances to the tunnel and flew through it. Just as we went out, a vehicle went out as well and proceeded on the winding road. I then heard a loud rumbling noise from behind me and I looked back. The tunnel was being crushed as the side of the mountain was collapsing. I understood it was from an earthquake and it occurs in Europe.
Back at the white bench, I asked Jesus if this vision is related to the mountain that collapsed and buried a train? And Jesus replied, “No, daughter, this is different.” Then I thought it through; the tunnel in this vision has a road that goes through it. In the previous one, it was a train. (#280). I thanked the Lord that the car was allowed to miss the destruction. But Jesus replied, “There will be a few that will die.” Although I didn’t see any vehicles while I was proclaiming Ps 91 as I went through the tunnel, I pray that it will have made a difference somehow and the Lord Jesus will use it.
I went to see a vision. I went down the stairs, greeted my greeter group that is always there at the bottom of the stairs and we walked over to the area where the others have already gathered. I looked and the vision opened to see Prime Minister Justin Trudeau speaking from a podium or somekind of stand with a microphone that would address an audience. The picture changed and I saw him sitting on a chair, with his head bent as he cradled it in his hands. He was upset.
Then I heard Jesus say, “He will lose the election. It is time for change in your nation. I haven’t forgotten the sin of bloodshed that is on his hands and the hands of his father. Woe to those who create unjust laws. Repent!” Then he went on to say, “It is not the time for the enemy’s agenda to be fulfilled.”

To do:
Give each line below that contains "potential".

Input:
Enthalpies of homolysis (computed, gas phase, 298.15 K, from a machine-learned potential, ±0.02 eV):

**Brc1c[nH]c(Br)n1**

bond: radicals formed, enthalpy of homolysis (eV)
C-Br: Brc1c[nH][c]n1 + [Br], 3.641
C-Br: [Br] + Brc1n[c]c[nH]1, 3.680
N-H: BrC1=C[N]C(Br)=N1 + [H], 3.902
C-H: Brc1[c][nH]c(Br)n1 + [H], 5.295

**Brc1c[nH]c(C2CC2)n1**

C-Br: [Br] + [c]1c[nH]c(C2CC2)n1, 3.702
N-H: BrC1=C[N]C(C2CC2)=N1 + [H], 3.809
C-H: Brc1c[nH]c([C]2CC2)n1 + [H], 4.329
C-H: Brc1c[nH]c(C2[CH]C2)n1 + [H], 4.757
C-C: Brc1c[nH][c]n1 + [CH]1CC1, 5.238
C-H: Brc1[c][nH]c(C2CC2)n1 + [H], 5.290

**Brc1c[nH]c(Cc2ccccc2)n1**

C-H: Brc1c[nH]c([CH]c2ccccc2)n1 + [H], 3.588
C-Br: [Br] + [c]1c[nH]c(Cc2ccccc2)n1, 3.700
C-C: [CH2]c1nc(Br)c[nH]1 + [c]1ccccc1, 3.966
N-H: BrC1=C[N]C(Cc2ccccc2)=N1 + [H], 3.980
C-C: Brc1c[nH][c]n1 + [CH2]c1ccccc1, 4.301
C-H: Brc1c[nH]c(Cc2[c]cccc2)n1 + [H], 4.887
C-H: Brc1c[nH]c(Cc2c[c]ccc2)n1 + [H], 4.892
C-H: Brc1c[nH]c(Cc2cc[c]cc2)n1 + [H], 4.903
C-H: Brc1[c][nH]c(Cc2ccccc2)n1 + [H], 5.287

**Brc1c[nH]cn1**

C-Br: [Br] + [c]1c[nH]cn1, 3.683
N-H: BrC1=C[N]C=N1 + [H], 4.044
C-H: Brc1c[nH][c]n1 + [H], 5.097
C-H: Brc1[c][nH]cn1 + [H], 5.293

**Brc1nc(-c2ccccc2)c[nH]1**

C-Br: [Br] + [c]1nc(-c2ccccc2)c[nH]1, 3.640
N-H: BrC1=NC(c2ccccc2)=C[N]1 + [H], 3.797
C-H: Brc1nc(-c2c[c]ccc2)c[nH]1 + [H], 4.881
C-H: Brc1nc(-c2cc[c]cc2)c[nH]1 + [H], 4.898
C-H: Brc1nc(-c2[c]cccc2)c[nH]1 + [H], 4.960
C-H: Brc1nc(-c2ccccc2)[c][nH]1 + [H], 5.206
C-C: Brc1n[c]c[nH]1 + [c]1ccccc1, 5.432

**Brc1nc(Cc2ccccc2)c[nH]1**

C-H: Brc1nc([CH]c2ccccc2)c[nH]1 + [H], 3.596
C-Br: [Br] + [c]1nc(Cc2ccccc2)c[nH]1, 3.638
N-H: BrC1=NC(Cc2ccccc2)=C[N]1 + [H], 3.948
C-C: [CH2]c1c[nH]c(Br)n1 + [c]1ccccc1, 4.008
C-C: Brc1n[c]c[nH]1 + [CH2]c1ccccc1, 4.262
C-H: Brc1nc(Cc2c[c]ccc2)c[nH]1 + [H], 4.881
C-H: Brc1nc(Cc2[c]cccc2)c[nH]1 + [H], 4.891
C-H: Brc1nc(Cc2cc[c]cc2)c[nH]1 + [H], 4.895
C-H: Brc1nc(Cc2ccccc2)[c][nH]1 + [H], 5.251

**Brc1ncc[nH]1**

C-Br: [Br] + [c]1ncc[nH]1, 3.637
N-H: BrC1=NC=C[N]1 + [H], 4.035
C-H: Brc1n[c]c[nH]1 + [H], 5.119
C-H: Brc1nc[c][nH]1 + [H], 5.226

**C#Cc1c[nH]c(Br)n1**

C-Br: C#Cc1c[nH][c]n1 + [Br], 3.628
N-H: C#CC1=C[N]C(Br)=N1 + [H], 3.926
C-H: C#Cc1[c][nH]c(Br)n1 + [H], 5.258
C-H: [C]#Cc1c[nH]c(Br)n1 + [H], 5.603
C-C: [C]#C + Brc1n[c]c[nH]1, 6.256

Result:
Enthalpies of homolysis (computed, gas phase, 298.15 K, from a machine-learned potential, ±0.02 eV):